**To do**
Repeat everything below word for word.

**Input**
+++
# Crystal structures (computed, machine-learned potential, ±0.03 eV/atom)

Cs2InAsI6
Space group Fm-3m (No. 225), 40 atoms in the conventional cell
Cell: a = 11.870 Å
Cs ×8 at 0.7500 0.2500 0.2500; neighbours 12 I at 4.20 Å
In ×4 at 0.0000 0.0000 0.5000; neighbours 6 I at 3.08 Å
As ×4 at 0.5000 0.0000 0.5000; neighbours 6 I at 2.85 Å
I ×24 at 0.7404 0.0000 0.5000; neighbours 1 As at 2.85 Å, 1 In at 3.08 Å, 4 Cs at 4.20 Å
Volume 418.1 Å³ per formula unit, formation energy -0.910 eV/atom
Same arrangement of atoms: MgSn2WO6, TbEu2GeO6, K2YAuCl6, NdEu2TaO6

---

Li2MnSi2O6
Space group Cc (No. 9), 44 atoms in the conventional cell
Cell: a = 5.776 Å, b = 9.740 Å, c = 9.131 Å, β = 90.43 °
Li ×4 at 0.5577 0.9051 0.8967; neighbours 4 O at 1.92–2.23 Å
Li ×4 at 0.4380 0.8275 0.6313; neighbours 5 O at 2.02–2.46 Å
Mn ×4 at 0.4830 0.7556 0.2565; neighbours 4 O at 2.05–2.09 Å
Si ×4 at 0.8401 0.9699 0.1330; neighbours 4 O at 1.60–1.66 Å
Si ×4 at 0.1674 0.9712 0.3671; neighbours 4 O at 1.61–1.65 Å
O ×4 at 0.7392 0.8988 0.7191; neighbours 1 Si at 1.61 Å, 2 Li at 1.94–2.03 Å, 1 Mn at 2.09 Å
O ×4 at 0.6516 0.8556 0.0915; neighbours 1 Si at 1.60 Å, 2 Li at 1.92–2.46 Å, 1 Mn at 2.05 Å
O ×4 at 0.3930 0.8889 0.4222; neighbours 1 Si at 1.61 Å, 2 Li at 2.02–2.23 Å, 1 Mn at 2.06 Å
O ×4 at 0.2460 0.8780 0.8135; neighbours 1 Si at 1.61 Å, 2 Li at 1.97–2.07 Å, 1 Mn at 2.06 Å
O ×4 at 0.5471 0.3900 0.2268; neighbours 2 Si at 1.65 Å, 1 Li at 2.37 Å
O ×4 at 0.9628 0.9735 0.4864; neighbours 2 Si at 1.61 Å
Volume 128.4 Å³ per formula unit, formation energy -2.778 eV/atom
+++

**Result**
# Crystal structures (computed, machine-learned potential, ±0.03 eV/atom)

Cs2InAsI6
Space group Fm-3m (No. 225), 40 atoms in the conventional cell
Cell: a = 11.870 Å
Cs ×8 at 0.7500 0.2500 0.2500; neighbours 12 I at 4.20 Å
In ×4 at 0.0000 0.0000 0.5000; neighbours 6 I at 3.08 Å
As ×4 at 0.5000 0.0000 0.5000; neighbours 6 I at 2.85 Å
I ×24 at 0.7404 0.0000 0.5000; neighbours 1 As at 2.85 Å, 1 In at 3.08 Å, 4 Cs at 4.20 Å
Volume 418.1 Å³ per formula unit, formation energy -0.910 eV/atom
Same arrangement of atoms: MgSn2WO6, TbEu2GeO6, K2YAuCl6, NdEu2TaO6

---

Li2MnSi2O6
Space group Cc (No. 9), 44 atoms in the conventional cell
Cell: a = 5.776 Å, b = 9.740 Å, c = 9.131 Å, β = 90.43 °
Li ×4 at 0.5577 0.9051 0.8967; neighbours 4 O at 1.92–2.23 Å
Li ×4 at 0.4380 0.8275 0.6313; neighbours 5 O at 2.02–2.46 Å
Mn ×4 at 0.4830 0.7556 0.2565; neighbours 4 O at 2.05–2.09 Å
Si ×4 at 0.8401 0.9699 0.1330; neighbours 4 O at 1.60–1.66 Å
Si ×4 at 0.1674 0.9712 0.3671; neighbours 4 O at 1.61–1.65 Å
O ×4 at 0.7392 0.8988 0.7191; neighbours 1 Si at 1.61 Å, 2 Li at 1.94–2.03 Å, 1 Mn at 2.09 Å
O ×4 at 0.6516 0.8556 0.0915; neighbours 1 Si at 1.60 Å, 2 Li at 1.92–2.46 Å, 1 Mn at 2.05 Å
O ×4 at 0.3930 0.8889 0.4222; neighbours 1 Si at 1.61 Å, 2 Li at 2.02–2.23 Å, 1 Mn at 2.06 Å
O ×4 at 0.2460 0.8780 0.8135; neighbours 1 Si at 1.61 Å, 2 Li at 1.97–2.07 Å, 1 Mn at 2.06 Å
O ×4 at 0.5471 0.3900 0.2268; neighbours 2 Si at 1.65 Å, 1 Li at 2.37 Å
O ×4 at 0.9628 0.9735 0.4864; neighbours 2 Si at 1.61 Å
Volume 128.4 Å³ per formula unit, formation energy -2.778 eV/atom